GOES Satellite Reciever

Throughout my undergrad, my whole class would spend hours and hours comparing the geologic maps we made in the field to professionally generated maps or even to satellite imagery. This was a wonderful learning tool that showed me how available satellite data can be. There are existing platforms that show you the most recent publicly available satellite data which made me wonder, 'are they getting it from an online database or are they grabbing it themselves?' The most common answer is, of course, they are querying a [NOAA](https://www.noaa.gov/) database and displaying the info for you to consume. NOAA partnered with AWS to have the data available through AWS, [this is a guide](https://registry.opendata.aws/noaa-goes/) on how to access the data through AWS directly. I thought it would be a really fun project to go one step further and collect the satellite data first hand. While researching this more, I found someone who had done a similar project on youtube, [The Thought Emporium](https://www.youtube.com/watch?v=cjClTnZ4Xh4). It's a 14:23 minute video and worth the watch. My project would be very similar to his design but with a couple alterations. First thing to know about the NOAA satellites is that they are in geostationary orbit. This means that they are always in the same place in the sky no matter the time of day. This is a massive reduction in complexity for the project because once I find the location in the sky, I wont need to move the receiver. Deciding on what satellite to seek was also exceptionally easy, [GOES-17](https://en.wikipedia.org/wiki/GOES-17) is NOAA's west coast regional satellite. So from here all I need to do is point a dish at the sky and collect that data! --- ![](/media/markdownx/2020/06/24/623fdf99-7e2d-44a3-8d71-39f5b6e00012.png) *An example of the data that is transmitted from GOES-17*. Well, not quite. The data from GOES-17 is being broadcast in a format that most normal satellite dishes are not capable of receiving. The standard antenna design is called *right-hand circularly polarized* (RHCP). ![](/media/markdownx/2020/06/24/73ab1d6e-862b-42d0-970d-167e111a5692.png) *The above diagram gives a quick design for an RHCP antenna and its configuration.* I have built the skeleton of the test double cross antenna and now just need to fabricate the dipoles. The next step in the chain is a filter, this [Nooelec SAWBIRD+ GOES Barebones Filter](https://smile.amazon.com/gp/product/B07GBFNV1H) is designed for the specific frequency I am trying to work in. This saw filter will help to refine any signal coming from the particular frequencies we are looking for while eliminating noise from outside bands. Downstream of the filter will be the software defined radio (SDR). For my first SDR I bought the [RTL-SDR Blog V3](https://smile.amazon.com/gp/product/B011HVUEME) which is a highly rated hobbyist SDR. It comes with small antennas that can be used to pick up radio signals out of the box. Within 5 minutes of downloading the SDR software I was able to have local radio playing through my receiver. Once I am able to verify my set up, I will look to put all my devices in a weather tight container and run a [Raspberry Pi Zero](https://www.raspberrypi.org/products/raspberry-pi-zero/) running as a web server to deliver the data to my NAS. I'm not 100% sure what I want to do with the data yet, but so far it has been a great technical challenge.

== Exercise ==
How many lines further on contain "enthalpy"?

== Given ==
____________
Computed reaction energies (isolated molecules, 298.15 K, ±0.03 eV):

reaction: type, ΔH (eV), ΔG (eV)
C=CC(O)C(=O)OCC(=O)O + Br ⇌ O=C(O)COC(=O)C(O)CCBr: addition of hydrogen bromide to the C=C bond, -0.771, -0.302
C=CC(O)C(=O)OCC(=O)O ⇌ C=CC(O)C(=O)OC + O=C=O: loss of carbon dioxide, -0.360, -0.841
C=C(C)CN=CB(O)O + C=CC=C ⇌ CC1(CN=CB(O)O)CC=CCC1: Diels-Alder reaction with 1,3-butadiene, -1.732, -1.048
C=C(C)CN=CB(O)O + ClCl ⇌ C=C(C)C(Cl)N=CB(O)O + Cl: chlorination of a saturated carbon, -1.376, -1.344
C=Cc1cccc(C(=O)NCN(C)C)c1 + BrBr ⇌ CN(C)CNC(=O)c1cccc(C(Br)CBr)c1: addition of bromine to the C=C bond, -1.140, -0.610
C=Cc1cccc(C(=O)NCN(C)C)c1 + Cl ⇌ CN(C)CNC(=O)c1cccc(CCCl)c1: addition of hydrogen chloride to the C=C bond, -0.551, -0.086
CCNS(=O)(=O)c1cccc(C(F)(F)F)c1 + ClCl ⇌ CCNS(=O)(=O)c1ccc(Cl)c(C(F)(F)F)c1 + Cl: chlorination of the aromatic ring, -1.111, -1.079
CCNS(=O)(=O)c1cccc(C(F)(F)F)c1 + ClCl ⇌ O=S(=O)(NCCCl)c1cccc(C(F)(F)F)c1 + Cl: chlorination of a saturated carbon, -1.226, -1.177

* * *

## Isomers (calculated, isolated molecules, 298.15 K)

### C4H9NO3Si (±0.4 kcal/mol)

isomer                      enthalpy above the lowest of these (kcal/mol)
O=N[C@@H](C[SiH3])CC(=O)O   47.4
COC(=O)C[C@@H]([SiH3])N=O   58.2
N=C(CC(=O)O)OC[SiH3]        7.7
O=CN(C[SiH3])CC(=O)O        0.0
C=C(C)CO[SiH2][N+](=O)[O-]  46.4

### C6H11NO2 (±0.19 kcal/mol)

isomer                  enthalpy above the lowest of these (kcal/mol)
CN(C)[C@@H](O)/C=C\C=O  2.0
CN(C)[C@@H](O)/C=C/C=O  0.0

### C17H19N5OSi (±0.3 kcal/mol)

isomer                                          enthalpy above the lowest of these (kcal/mol)
C[Si](C)(C/C=N\c1ccccc1)c1cc[nH]c1/C=N/c1ncno1  1.8
C[Si](C)(C/C=N/c1ccccc1)c1cc[nH]c1/C=N/c1ncno1  0.0
C[Si](C)(C/C=N/c1ccccc1)c1cc[nH]c1/C=N\c1ncno1  4.0
C[Si](C)(C/C=N\c1ccccc1)c1cc[nH]c1/C=N\c1ncno1  4.0

### C5H8F4O2 (±0.2 kcal/mol)

isomer                        enthalpy above the lowest of these (kcal/mol)
O[C@H](CCF)[C@H](O)C(F)(F)F   0.0
O[C@@H](CCF)[C@H](O)C(F)(F)F  0.6

### C13H18OS2 (±0.3 kcal/mol)

isomer                                        enthalpy above the lowest of these (kcal/mol)
O[C@@H](c1ccsc1)[C@@H]1C[C@@H]2CCC[C@H]2CS1   0.0
O[C@@H](c1ccsc1)[C@@H]1C[C@H]2CCC[C@H]2CS1    1.0
O[C@@H](c1ccsc1)[C@@H]1C[C@H]2CCC[C@@H]2CS1   1.7
O[C@@H](c1ccsc1)[C@@H]1C[C@@H]2CCC[C@@H]2CS1  0.6

### C7H11ClO2 (±0.2 kcal/mol)

isomer                        enthalpy above the lowest of these (kcal/mol)
CC(=O)CC[C@@H](Cl)[C@@H]1CO1  0.0
CC(=O)CC[C@@H](Cl)[C@H]1CO1   0.8

### C15H17FN4OS (±0.3 kcal/mol)

isomer                                              enthalpy above the lowest of these (kcal/mol)
Fc1cc(S[C@@H]2CCc3cncnc3[C@@H]3OCCC[C@@H]23)[nH]n1  3.7
Fc1cc(S[C@@H]2CCc3cncnc3[C@@H]3OCCC[C@H]23)[nH]n1   4.3
Fc1cc(S[C@@H]2CCc3cncnc3[C@H]3OCCC[C@H]32)[nH]n1    0.0
Fc1cc(S[C@@H]2CCc3cncnc3[C@H]3OCCC[C@@H]32)[nH]n1   4.1

### C7H11N2P (±0.5 kcal/mol)

isomer                enthalpy above the lowest of these (kcal/mol)
CP(C)c1ccc(N)cn1      0.0
C=Cc1cc(P(C)C)[nH]n1  20.8
C[P@@](CN)c1cccnc1    9.7
Cc1ccc(P(C)C)nn1      22.5
____________

== Solution ==
8